# Given
+++
# Crystal structure (computed, machine-learned potential, ±0.03 eV per atom)

### BaCaMg6O8
Space group P4mm (No. 99), 16 atoms in the conventional cell
Cell: a = 4.275 Å, c = 10.894 Å
Ba ×1; neighbours 5 O at 2.48–2.97 Å
Ca ×1; neighbours 5 O at 2.15–2.21 Å
Mg ×1; neighbours 6 O at 2.01–2.24 Å
Mg ×1; neighbours 6 O at 1.97–2.27 Å
Mg ×2; neighbours 6 O at 2.14–2.26 Å
Mg ×2; neighbours 5 O at 1.98–2.15 Å
O ×1; neighbours 5 Mg at 2.01–2.14 Å, 1 Ca at 2.21 Å
O ×1; neighbours 5 Mg at 2.15–2.24 Å
O ×1; neighbours 5 Mg at 1.97–2.14 Å
O ×1; neighbours 5 Mg at 2.15–2.27 Å, 1 Ba at 2.97 Å
O ×2; neighbours 2 Ca at 2.15 Å, 1 Mg at 2.26 Å, 2 Ba at 2.48 Å
O ×2; neighbours 6 Mg at 1.98–2.24 Å
Volume 199.1 Å³ per formula unit, formation energy -46.13 eV per formula unit
+++

# Exercise
Starting at the line with "2.01–2.14 Å,", write out the rest of the lines further up.

# Solution
O ×1; neighbours 5 Mg at 2.01–2.14 Å, 1 Ca at 2.21 Å
O ×1; neighbours 5 Mg at 2.15–2.24 Å
O ×1; neighbours 5 Mg at 1.97–2.14 Å
O ×1; neighbours 5 Mg at 2.15–2.27 Å, 1 Ba at 2.97 Å
O ×2; neighbours 2 Ca at 2.15 Å, 1 Mg at 2.26 Å, 2 Ba at 2.48 Å
O ×2; neighbours 6 Mg at 1.98–2.24 Å
Volume 199.1 Å³ per formula unit, formation energy -46.13 eV per formula unit